Boros Convoke: Is The Sky Falling In Pioneer?

Boros Convoke is the talk of Pioneer MTG, but is it an apocalyptic threat or just one more fad? Dom Harvey breaks down the highs, the lows, and another story to tell.

Venerated Loxodon
Venerated Loxodon, illustrated by Zack Stella

If you followed Magic Twitter over the past week, you’d be forgiven for thinking the sky is falling and an old menace has risen from the dead. Boros Convoke burst onto the Pioneer scene this weekend, dominating a Pioneer Challenge on Magic Online (MTGO) and throwing a perfectly timed curveball into the plans of anyone preparing for the upcoming Regional Championships. 

This finish caused a firestorm. The Leagues on MTGO were immediately infested by Boros Convoke. If you had hoped to test against anything else, you were out of luck, and any deck that couldn’t keep up with it was effectively unplayable for days. Key cards like Reckless Bushwhacker shot up in price and were sold out on card vendors and rental services. Convoke was the talk of the town, and Twitter was awash with screenshots of truly disgusting starts.

The comparisons to the Hogaak, Arisen Necropolis sequences that traumatized Modern players for too long were overblown, but understandable. Draws like that deserve your attention. 

What’s Going On?

Venerated Loxodon Knight-Errant of Eos

Venerated Loxodon was a figurehead for aggressive white decks in smaller formats and powered some fringe decks in Modern with free creatures like Memnite and cheap token creators, but never found a home in between in Pioneer. That has changed in a big way, as it’s finally possible to build a dedicated Convoke strategy thanks to Knight-Errant of Eos. With eight payoffs with similar setup requirements, you can build your entire deck around convoking your five-drop to maximum effect as soon as possible. A fully convoked Knight-Errant’s trigger can dig up another Knight-Errant or a Loxodon as a follow-up for your next turn. 

Gleeful Demolition

Gleeful Demolition is a new and improved riff on Kuldotha Rebirth, a key piece of similar decks in Standard and Pauper. There aren’t many opposing artifacts you’re keen to blow up in Pioneer – and there won’t be as long as Boros Convoke and its four maindeck Demolitions are popular – but three bodies for one mana is a great rate by itself and enables the fastest convoke starts. 

Ornithopter Thraben Inspector Voldaren Epicure

Memnite is missing from Pioneer, but its inspiration in Ornithopter is a free creature for Convoke and the cheapest possible target for Demolition. Thraben Inspector and Voldaren Epicure are valuable one-drops that give you a separate, noncreature target for Demolition (which, unlike Ornithopter, ensure that Demolition can’t be fizzled easily by a removal spell). 

Resolute Reinforcements Forbidden Friendship

You want multiple creatures from one card to power convoke, and there are lots of options now. Resolute Reinforcements is the best of the bunch and is joined by Forbidden Friendship in lists that want a red spell as a follow-up for Burning-Tree Emissary. Other options include Servo Exhibition as a source of more Demolition targets and the original version of this effect, Raise the Alarm. You want a white creature to pay for that part of the convoke creatures’ cost, so any token maker that creates one (which notably includes Forbidden Friendship) has an automatic edge. 

Reckless Bushwhacker

When you use cheap spells to build a large army, Reckless Bushwhacker is the obvious way to go over the top. Bushwhacker is often the card you most want to find with Knight-Errant of Eos, and a timely Bushwhacker can speed up your clock by a turn to swing a race or steal a game out of nowhere. 

Clarion Spirit Jegantha, the Wellspring Burning-Tree Emissary

Boros Convoke can become Boros Convoke (Jegantha) if you’re willing to pay for it. Burning-Tree Emissary is a powerful but polarizing card in this shell – it’s another ‘free’ creature that plays perfectly with Bushwhacker, but underwhelms when you can’t chain it into something else. If you don’t believe in Emissary, the rest of the core is compatible with Jegantha, the Wellspring; further, you free up slots for other options like Clarion Spirit as an additional reward for playing cheap spells and a source of staying power in the mirror or in slower matchups. 

Fatal Push

This recipe is excellent against Rakdos Midrange, the main litmus test for any new Pioneer deck. One-for-one removal like Fatal Push can’t keep up with Gleeful Demolition or Resolute Reinforcements, and Push itself is especially poor, as it can’t hit the convoke creatures. 

There have been successful aggro decks in Pioneer, from traditional red decks to the current crop of tribal decks, but removal could handle them all. Getting to pair Fatal Push with Bonecrusher Giant is a big selling point for Rakdos Midrange, and Rending Volley is one of the format’s most important sideboard cards. This go-wide blitz strategy is a new problem that demands new solutions. 

Is the Sky Falling?

If you can’t handle a deck at its worst, you don’t deserve it at its best. Boros Convoke dazzles you with promises of a dozen power on Turn 2, but fails to show up or communicate with you at all sometimes. You can’t judge someone’s true character based on a selective self-portrait on social media – nobody tweets a screenshot when they mulligan to five and don’t take a relevant game action. 

(Well, with a few honourable exceptions…)

The Hogaak comparisons are disrespectful to the memory of the fallen Necropolis. Hogaak was such a menace that it framed Bridge from Below for its crimes – and, after it was supposedly crippled by that ban, it still put up ban-worthy results at a Pro Tour where Leyline of the Void was the most popular card! 

This panic around Boros Convoke is already being reflected in people’s deckbuilding choices as everyone searches for increasingly narrow hate cards to stamp out this menace. Decks like Selesnya Angels that were on the decline are receiving renewed attention solely because of their excellent matchup against Boros Convoke. The deck may well deserve this level of respect and may survive this targeted hate – but let us at least put that to the test before declaring it the second coming of Hogaak.

Hardened Scales Light-Paws, Emperor's Voice Ensoul Artifact

There is already a family of decks in Pioneer that can build an impressive battlefield quickly in a mostly non-interactive way. Few of these decks have gained or kept much traction – even the Selesnya Auras deck that stormed Pro Tour Phyrexia has disappeared since then. That doesn’t automatically spell doom for this new contender, but it points to a larger structural flaw it must overcome.

Even if the format rises to the challenge and blunts this new threat, it’s fair to say that Boros Convoke is a stark reminder of Pioneer’s flaws. It’s a novelty for now – but in one sense it’s just more of the same. 

How to Fight Back

End the Festivities Cinderclasm Brotherhood's End

There’s no shortage of good sweepers in Pioneer – but how do you choose the right tool for the job?

Timing is critical. A sorcery-speed sweeper is exploitable by Reckless Bushwhacker on either end – you might never get a chance to cast the sweeper if the Bushwhacker turn is big enough, and if you spend your turn wiping the battlefield, your shields are down against a second wave headlined by Bushwhacker. You want to limit the opponent’s ability to build their battlefield and cast a convoke creature in one turn – an instant-speed sweeper at the right time can strand a threatening Knight-Errant or Loxodon. Be careful about the timing here – the active player gets priority again once a spell has resolved, so they can cast Gleeful Demolition and immediately use the tokens to pay for a convoke cost. 

Size matters too. These tokens start at 1/1, but Venerated Loxodon can change that. A Thraben Inspector or Burning-Tree Emissary dies to Cinderclasm or Kozilek’s Return, but Loxodon fixes that too. This ties into the point about timing – End the Festivities is much less reliable than it looks at first glance. The convoke creatures are big enough to survive sweepers that care about toughness or mana value. Even if everything else dies, a 4/4 can often finish the job.  

Supreme Verdict Languish

The most important factor is speed. You know your Supreme Verdict will sweep everything, but will you have time to cast it? Languish is the most effective option in black, but costing four makes it too slow against their best draws, which demand that kind of response. The tradeoff between cost and reliability makes this choice difficult.

Temporary Lockdown

Temporary Lockdown is one of the best answers in the abstract but, by definition, the decks that can support it don’t have much else going on in the early-game. Lockdown is great, but the Lockdown decks are vulnerable when they don’t draw Lockdown.

Ratchet Bomb The Filigree Sylex

Ratchet Bomb and its oily knockoff stand out as colourless answers available to any deck that can be detonated at instant speed to contain a Bushwhacker turn. 

Removal and sweepers only get you so far. Knight-Errant of Eos is inherently strong against sweepers if that’s all you bring to the table. You need to be working towards something. 

Old-Growth Troll Polukranos Reborn Cavalier of Thorns

Big blockers are often much tougher obstacles than removal. If you think about what happens when you cast a Fatal Push on a creature that can only attack and block, marking it with a blocker achieves the same outcome but leaves you with a more flexible tool. Even a mediocre blocker can hold off a wide army of unenhanced 1/1s, and you can aim much higher than mediocre in this format. 

Mono-Green Devotion is a tricky matchup for Boros Convoke – their best starts are almost as terrifying as yours, they can stall the ground easily, and even your convoke creatures can’t attack well into their average blocker. As the game goes long, Karn, the Great Creator threatens to explode a Ratchet Bomb or let them ignore everything going on in the game with the Pestilent Cauldron loops. 

Bishop of Wings Mayhem Devil Goblin Chainwhirler

The other synergistic creature decks can use their blockers to buy time while assembling their superior forces. Selesnya Angels can laugh off even a massive attack once Bishop of Wings and Righteous Valkyrie clock in; Rakdos Sacrifice can clean up a horde of tokens with Mayhem Devil with enough time.

The Alternative Story

Teferi, Hero of Dominaria Memory Deluge The Wandering Emperor

There’s another story that you could tell about Pioneer this past weekend. At the Nerd Rage Gaming $10k Showdown in Minneapolis, control enthusiast Sean Gallagher squared off against Daniel Weiser – world champion in several other card games and no slouch in this one – in the finals in an Azorius Control mirror. The only loss either player took on the day was in the final, where Weiser’s larger list with Yorion, Sky Nomad took home the trophy. 

Why did such a dominant performance get so much less attention? It’s no surprise that a flashy new deck generates more buzz than a known quantity, but there’s more to it than that. If Boros Convoke is tailor-made for amazing moments and incendiary Twitter screenshots, Azorius Control is just the opposite. The question of how representative those exciting stories are doesn’t arise here – control decks are simply boring in a way that nine power on Turn 1 could never be. You countered a spell, got a nice two-for-one with Supreme Verdict, and now you’re resolving Memory Deluge… I can feel my eyes glazing over already! 

Forbidden Friendship

The success of Azorius Control might be great news for Boros Convoke – and vice versa. Pioneer is often interesting to follow and frustrating to prepare for because there’s such a wide range of strategies on offer. You can play, or play against, pure control in one round and a hyper-aggressive linear deck the next round, but the cards you need against each don’t overlap at all. If you want to prepare for this new threat, the tools are there – if you want to prepare for that without leaving yourself exposed to a resurgence in Azorius Control, that’s a tall order. Each Path to Peril or Ratchet Bomb you add to your Rakdos Midrange sideboard takes up a slot that can’t go to another Duress.  

These decks at opposite ends of the spectrum put a tight squeeze on everything in between. You can make an educated guess about which of these enemies to target and predict the metagame accurately, only to end up with the wrong tools against something that wasn’t on your radar. This, along with some matchups feeling like they are decided as soon as the die roll determines who starts, earns Pioneer many critics, even though it is very healthy by some metrics. 

Interactive decks like Azorius Control are most susceptible to this squeeze on paper. Rather than gambling on which reactive tools to run, it’s very tempting to show up with a powerful, proactive strategy and force the opponent to register and draw the right answers. Boros Convoke certainly qualifies there, and so do Pioneer staples like Mono-Green Devotion or Lotus Field Combo. 

Maybe this is just an example of the system working – a new deck shows up and takes a tournament by storm, the hype dies down as the format adjusts, and the new craze becomes a known quantity that waits for the next arrival to steal its thunder. There are several large, serious Pioneer tournaments coming up – let’s see if Boros Convoke can make itself heard.

[To do]
Repeat everything further on word for word.

[Input]
'''
# Deprotonation enthalpies, calculated (gas phase, 298.15 K, from a machine-learned potential, ±0.5 kcal/mol)

## SCC=CCCc1ccccc1

ion formed: atom | deprotonation enthalpy (kcal/mol)
[S-]CC=CCCc1ccccc1: S | 350.1

## SCC=CCS

[S-]CC=CCS: S | 344.9

## [N-]=[N+]=NC(=O)CC=CCC(F)(F)F

[N-]=[N+]=NC(=O)[CH-]C=CCC(F)(F)F: C | 337.0

## [N-]=[N+]=NC(=O)CC=CCCN

[N-]=[N+]=NC(=O)[CH-]C=CCCN: C | 341.8
[N-]=[N+]=NC(=O)CC=CCC[NH-]: N | 391.6
'''

[Result]
# Deprotonation enthalpies, calculated (gas phase, 298.15 K, from a machine-learned potential, ±0.5 kcal/mol)

## SCC=CCCc1ccccc1

ion formed: atom | deprotonation enthalpy (kcal/mol)
[S-]CC=CCCc1ccccc1: S | 350.1

## SCC=CCS

[S-]CC=CCS: S | 344.9

## [N-]=[N+]=NC(=O)CC=CCC(F)(F)F

[N-]=[N+]=NC(=O)[CH-]C=CCC(F)(F)F: C | 337.0

## [N-]=[N+]=NC(=O)CC=CCCN

[N-]=[N+]=NC(=O)[CH-]C=CCCN: C | 341.8
[N-]=[N+]=NC(=O)CC=CCC[NH-]: N | 391.6